
To: Deans, Directors, and Department Heads

Charles D Leffler
Vice Chancellor for Finance and Business

Marc Hoit
Vice Chancellor for Information Technology and Chief Information Officer

Subject: Payment Card Industry (PCI) Compliance Requirements
Date: March 5, 2015

PCI compliance is essential and mandatory.  The university is at risk for hundreds of thousands to millions of dollars in fines if we have a breach or a non-compliant event.  In addition to the fines, remediation of a breach or non-compliant event can be much larger than the fines depending on the number of credit cards involved.  The costs of non-compliance are substantive.

Due to this elevated risk and the new external regulated financial standards associated with accepting payment cards/credit cards, each Dean or Division Head (or their approved delegate) must positively affirm the following:

  • The college’s or division’s primary owner for each merchant account.  This merchant account owner is the primary contact for that specific merchant account and is responsible for PCI compliance related to that merchant account including but not limited to completing the annual PCI SAQ (self assessment questionnaire).  Note: Colleges or divisions typically have many merchant accounts.  Each specific merchant account must have an identified owner.
  • Identify the business manager (normally an Assistant Dean of Finance or a similar position) who will be the key PCI leader for the college or division.  Accepting credit cards is a financial transaction just as accepting cash or checks is a financial transaction.  Transaction processing on campus is managed and led by business managers in the colleges and divisions.  The business manager identified as the key PCI leader for the college or division is responsible for and will insure that the merchant account owners are fulfilling their responsibilities.  Further, the business manager must fully understand PCI requirements and procedures.
  • Identify the key employee who will provide technical assistance for each merchant account at the college or division.

The University Controller’s Office will be contacting each Dean or Division Head (or their approved delegate) in the next month for the positive affirmations and or changes to the three items above as well as any other items required for PCI compliance.  A current list of active merchant accounts along with the related department, college and division contacts for each merchant account will also be provided to each Dean or Division Head by the Controller’s Office.

All websites within the NC State set of web domains that collect payments must be authorized by the Merchant Services unit within the Controller’s Office and be in compliance of PCI standards with approval from OIT’s Security and Compliance Unit.  Further, all NC State units accepting payment cards or credit cards must be approved by the Merchant Services unit within the Controller’s Office.  Unauthorized websites or unauthorized acceptances of payment cards or credit cards are explicitly disallowed.  NC State reserves the right to take whatever action is required to assure PCI compliance including but not limited to shutting down the website, confiscation of funds, etc.

The existing Merchant Services mailing list will be expanded to include the personnel identified above by Deans or Division Heads and will be used to further disseminate payment card/credit card information to merchant account owners, technical employees working on merchant accounts, business managers responsible for PCI and any other interested stakeholders.

What follows is a data listing that someone left in the text.
+++
**Geometry (computed, isolated molecules, Å, at the energy minimum)**

26
C10H12O3S
O 3.5312 1.2492 0.5139
C -3.0782 -1.3091 0.0564
C -3.9567 -1.7536 -2.0306
C -4.2193 -1.6913 -0.6871
C 1.0476 0.0480 1.3554
H -4.6400 -2.0158 -2.8210
H -5.1839 -1.9070 -0.2557
C -1.9785 -1.0901 -0.7399
H -0.4145 -1.5245 1.5815
O 0.1240 2.1585 0.7271
H -1.0966 0.0962 1.5674
S -2.3416 -1.3511 -2.3990
H 2.4301 2.9674 0.1213
C -0.3289 -0.5371 1.1228
H 1.8193 -0.5202 0.8411
H 1.3048 0.0224 2.4180
C 3.5165 0.9083 -0.8634
H 2.7198 2.5514 1.8185
H 4.3226 0.1983 -1.0218
O 0.2383 -0.5025 -1.1996
H -3.0655 -1.1943 1.1294
H 3.6904 1.7959 -1.4774
H 2.5671 0.4533 -1.1567
C 2.4949 2.1390 0.8327
C 1.1178 1.4946 0.9225
C -0.6207 -0.6860 -0.3559

Structure: COCC(=O)CCC(=O)c1cccs1

30
C11H13BO5
H 0.2924 -5.1342 4.6871
H -1.9748 -2.7196 5.3942
C -0.6199 1.3937 -0.6476
H -1.2534 1.3240 0.2251
H -1.3233 -0.8746 0.9436
H -0.1713 0.0506 1.8531
O -1.4073 -3.4998 5.3970
H 1.9178 -0.1943 -2.2061
O -0.2395 3.6386 -3.4429
H 1.6248 1.6824 -3.7794
H -1.5539 3.2044 -1.3419
O 1.4642 -1.5462 -0.2202
H 1.6151 3.8982 -4.3381
H 0.4417 2.9374 -5.2740
C 0.5965 -0.7275 0.0197
C 0.5623 3.7872 -4.6009
O -1.6410 -1.3913 3.6018
C -0.7984 2.4526 -1.5181
O 0.2818 -4.4394 4.0246
C 0.9928 1.6123 -2.9082
H 0.2133 4.6897 -5.0901
B -0.6193 -3.4693 4.3007
C 0.0600 -2.0793 2.0706
H 1.1084 -2.0774 2.3806
C 0.3642 0.4279 -0.8885
C 1.1600 0.5543 -2.0244
C 0.0083 2.5676 -2.6525
C -0.7878 -2.2192 3.3025
H -0.0384 -2.9950 1.4823
C -0.2753 -0.8540 1.2499

Structure: COc1ccc(C(=O)CCC(=O)B(O)O)cc1

31
C13H14O4
O 1.9347 3.7160 -2.7734
H 2.6722 0.1551 0.4463
C 1.4908 3.2382 -0.4945
O 0.9859 3.7097 0.5008
H -0.3153 4.9017 -2.9726
O -1.6807 -4.2521 1.7493
C -2.8481 -4.7772 1.1406
C -0.0142 -2.6305 1.8493
H -1.5212 -0.7210 -1.1425
H 1.7405 1.2976 1.4019
H -0.2791 5.2579 -1.2166
C -1.1077 -1.2662 -0.3061
H -3.0958 -5.6733 1.6985
H 2.7561 1.8080 -1.4497
H 1.4754 -1.1139 1.8826
H -0.9758 3.7505 -1.7756
C 0.6578 0.4660 -0.2274
C 1.1350 3.8093 -1.8698
H 0.3897 -3.1778 2.6883
C -1.7191 -2.4279 0.1445
O 0.1328 1.0919 -1.1341
C -1.1689 -3.1141 1.2285
C 1.9511 0.9701 0.3807
C 2.5066 2.1237 -0.4402
C 0.0471 -0.7759 0.3000
H -3.6752 -4.0691 1.2014
H -2.6102 -2.7850 -0.3473
H -2.6634 -5.0355 0.0972
C 0.5856 -1.4749 1.3869
H 3.4094 2.5138 0.0312
C -0.1957 4.4847 -1.9782

Structure: COc1ccc(C(=O)CCC(=O)C(C)=O)cc1


Electron affinities of radicals (calculated, isolated molecules, 298.15 K, ±0.5 kcal/mol)

radical         anion            electron affinity (kcal/mol)
FC(F)C1CCC[N]1  FC(F)C1CCC[N-]1  26.7


## Bond lengths and angles, calculated (gas phase, atoms numbered as in the SMILES, hydrogens last)

### C=CC[C@@H]1N[C@H]1c1ccc(OC)cc1

| bond | length (Å) |
| --- | --- |
| C1=C2 | 1.333 |
| C2-C3 | 1.502 |
| C3-C4 | 1.501 |
| C4-N5 | 1.466 |
| N5-C6 | 1.474 |
| C6-C7 | 1.483 |
| C7:C8 | 1.398 |
| C8:C9 | 1.384 |
| C9:C10 | 1.396 |
| C10-O11 | 1.361 |
| O11-C12 | 1.413 |
| C10:C13 | 1.392 |
| C13:C14 | 1.395 |
| C6-C4 | 1.484 |
| C14:C7 | 1.388 |

| angle | value (degrees) |
| --- | --- |
| C1-C2-C3 | 125.1 |
| C2-C3-C4 | 113.8 |
| C3-C4-N5 | 120.4 |
| C3-C4-C6 | 120.1 |
| N5-C4-C6 | 59.9 |
| C4-N5-C6 | 60.6 |
| N5-C6-C7 | 117.7 |
| N5-C6-C4 | 59.4 |
| C7-C6-C4 | 122.0 |
| C6-C7-C8 | 119.8 |
| C6-C7-C14 | 121.7 |
| C8-C7-C14 | 118.5 |
| C7-C8-C9 | 121.0 |
| C8-C9-C10 | 119.9 |

### C=CC[C@@H]1N[C@H]1c1ccco1

| bond | length (Å) |
| --- | --- |
| C1=C2 | 1.332 |
| C2-C3 | 1.497 |
| C3-C4 | 1.506 |
| C4-N5 | 1.469 |
| N5-C6 | 1.477 |
+++
Back to the text.

If you have any questions, please contact Amanda Richardson, Merchant Services Manager in the Controller’s Office, at 513-4464 or .

cc: Steve Keto, Associate Vice Chancellor for Finance and Resource Management

Charles Cansler, University Controller

Mardecia Bell, Director, Security and Compliance

Susan West, Director, Technology Support Services

Campus IT Directors

3D Memo Information

Subject Payment Card Industry (PCI) Compliance Requirements

Charles D Leffler
Vice Chancellor for Finance and Business

Marc Hoit
Vice Chancellor for Information Technology and Chief Information Officer

Fiscal Year
Effective Date March 5, 2015
Category Finance, Operations and Auxiliary Services